The Rift Valley Institute of Science and Technology-RVIST is pleased to invite you to the 11th RVIST Agribusiness Expo to be held at RVIST Grounds. This is an annual event that is organized and Hosted by RVIST in partnership with other key stakeholders enabling you to exhibit and showcase your products and services that appeal to the agricultural sector.
The RVIST Agribusiness Expo creates a platform for interaction and showcasing new technologies, innovations and agribusiness models that would help new and existing agribusinesses become more efficient, sustainable and profitable. We work together with The Ministry of Agriculture, Livestock and Fisheries in the organization of the Expo; in tandem with the government policies and development agenda which include; Kenya Vision 2030, Food Security, Youth and Women Empowerment, Science, Technology and Innovation promotion and capacity building in the Agricultural Sector in Kenya
The Expo is organized by mobilizing livestock farmers, cereal/crop farmers and farm machinery/Implements dealers, Financial Institutions, Insurance Companies, Agro-Chemical companies, Universities and line Government Ministries among others to participate in exhibiting their latest innovations and technology of products and services at the Expo. In last year’s Expo, 21exhibitors participated with over 3,000 farmers attending. The experience has indicated that the Agribusiness sector in the region has a potential and interest for investment growth.
We hereby write to request you to partner with us by sponsoring this year’s event which is set to take place on the 5th September at our Institute grounds in Nakuru County.
The RVIST Agribusiness Expo 2018 Theme is: “Enhancing Value Addition through Technology and Innovation in Agribusiness for Food Security.” We have put in place strategies to mobilize farmers from within and the surrounding counties so that they can benefit from information that will be disseminated of the latest innovations and technology at the fair.
Kindly note that Entry is Free to the General Public.
Pasted in at this point: simulation data
<<<
Isomers of C10H21N5O2, computed (gas phase, 298.15 K, ±0.3 kcal/mol):

isomer: ΔH relative to the lowest isomer listed (kcal/mol)
- CN1CCNC[C@H](C(N)=O)[C@@H]1N(C)CC(N)=O: 0.0
- CN1CCNC[C@H](C(N)=O)[C@H]1N(C)CC(N)=O: 0.2
>>>
In line with the above theme, our expectation will be as follows:
- Mobilization of Livestock Farmers, Cereal Farmers (and other Agronomists) and Farm Machinery dealers to exhibit during the fair/Expo.
- Involvement of a broad range of stakeholders as participants
- Incorporation of firms dealing with value addition for Agribusiness sector
- Mobilization of Financiers and Sponsors of Agribusiness investments
- Involvement of Risk Mitigation Agencies
- Promotion of value added products
- Creating awareness among the Youth concerning the diverse areas of Agribusiness
- Direct sale of products and services
The activities that will help us to achieve these objectives will include:
- Demonstration plots
- Livestock exhibitions
- Farm machinery and implements exhibitions
- Exhibition of Agriculture and farm machinery and innovations in the sector
- Publicity to involve the stakeholders in promotion of their products
- Networking of stakeholders in the agribusiness sector (finance and service providers, sponsors, farmers, farm machinery dealers and trainees/agribusiness technologists).
In addition to the above, as a sponsor you can also participate with the Institute during the road shows that will be organized to publicize and promote the Expo and as well get an opportunity to promote and market your products and services. The RVIST Agribusiness EXPO 2017 Sponsors were; Cooper K-Brands Ltd, AMACO, FMD East Africa, Coca Cola Nairobi Bottlers, Technology Farm & Deloraine Estates, Hygienic Butchery and RVIST